Page 4 of Winter at Stonefire
Gregor nodded. "Aye, I think so. Tristan has asked about it, but with all the doctors coming this time, the DDA wouldn't allow more dragon-shifters to gather in one place for a week."
Chase replied, "To even have this many in one spot is progress. Although at the rate Stonefire keeps poaching our clan members, there might not be many of us left to visit."
Layla knew her mate was teasing, and she lightly bumped against his side. "It's not that many. Besides, Lochguard should be welcoming a few from Northcastle soon. And maybe even Glenlough, one day."
Ever since Adrian Conroy had become clan leader of Northcastle in Northern Ireland, he'd been making a lot of changes. His clan also served as a kind of liaison between the Irish dragon clans and the British ones. Well, mostly. True, Aaron Caruso—who was originally from Stonefire—had mated the clan leader of Glenlough. But the other three Irish dragon clans were a wee bit wary of the UK ones.
Her dragon spoke up.It'll take time. But our primary concern should be the doctors. The sooner we settle everything for the day, the sooner we can snuggle with Chase.
If the lads fall asleep. Caelan will fuss, to no end.
Her beast grunted.I still say take up Stonefire's offer and have someone watch them. We deserve a wee break with our mate.
Layla wanted to. And yet, her two lads were wee miracles she treasured every chance she could. Because of her health, Layla couldn't have any more bairns. Which meant this was the only time she'd experience her children growing up.
Her dragon said softly,One night will be fine. Of course I love our lads. But we need to take care of ourselves too.
Now you're sounding like Chase.
Her beast sniffed.If I push you to look after yourself first, then his dragon won't get the chance.
Layla nearly smiled.It's not always a competition.
Of course it is.
Chase leaned over and whispered, "What's your dragon saying now?"
Caelan said, "Dragon. Dragon. Dragon?"
She smiled at her mate. "Whispering means nothing if your son is right here."
Sid walked over and opened her arms. "Let me carry him a bit. You two drove all the way from Lochguard and deserve at least a few minutes of rest." Not waiting for an answer, Sid looked over her shoulder. "Gregor?"
Before Layla knew it, the pair had a lad in each of their arms. Maybe she could've protested, but Sid was hard to argue with.
Besides, as she sank against Chase's side and breathed in his comforting scent, she realized how much she needed a few minutes alone with him. Especially since she'd soon have to face all the doctors, most of whom were stubborn. Sid and Gregor might be the hosts, but they all had to speak up and contribute. Otherwise, the meeting wouldn't be that useful.
As soon as Sid, Gregor, and her sons were a few feet away, Chase hugged her against her side. "You'll be brilliant this week, love."
"I know. It's just going to be busy. And it's only the second time I've left Alex in charge of the clan whilst I was away."
Chase kissed her forehead. "He did fine when you came down to help with Percy, aye?"
"I know, but—"
"Ssh, lass. Stop worrying. Besides, I know how much you enjoy talking to the other doctors. This should be like a doctor party, aye? Maybe you need some little skeleton necklaces to wear, a hat with surgery tools tucked in the ribbon around it, or how about a cake shaped like a cock?"
(simulation data from elsewhere)
____________
Relaxed crystal structure (computed, ±0.03 eV/atom)

### Cs2LiBr3
Space group Cmcm (No. 63), 24 atoms in the conventional cell
Cell: a = 4.370 Å, b = 24.030 Å, c = 7.967 Å
Cs ×4 at 0.0000 0.5040 0.7500
Cs ×4 at 0.0000 0.6767 0.2500
Li ×4 at 0.5000 0.6491 0.7500
Br ×8 at 0.5000 0.5874 0.0038
Br ×4 at 0.0000 0.7050 0.7500
Volume 209.2 Å³ per formula unit, formation energy -1.979 eV/atom


Crystal structures of Cs3LaBr6 (±1.5 kcal/mol)

A) P2_1/c, 410.3 Å³ per formula unit, relative energy 0.3 kcal/mol; a = 14.592 Å, b = 8.680 Å, c = 13.604 Å, β = 107.7 °
   Cs: 8 to 9 Br at 3.41–4.21 Å
   La: 6 Br at 2.89–2.96 Å
   Br: 1 La at 2.89–2.96 Å, 4 to 5 Cs at 3.41–4.21 Å
B) C2/c, 405.5 Å³ per formula unit, relative energy 0.0 kcal/mol; a = 28.259 Å, b = 8.567 Å, c = 13.563 Å, β = 98.9 °
   Cs: 8 to 10 Br at 3.50–4.65 Å
   La: 6 Br at 2.89–2.94 Å
   Br: 1 La at 2.89–2.94 Å, 4 to 5 Cs at 3.50–4.65 Å


Reactions of solids, 0 K

4 CsBr + ZrF4 -> 4 CsF + ZrBr4
Formation energies (kcal/mol): CsBr -96; ZrF4 -459; CsF -133; ZrBr4 -167.
ΔE = 4×(-133) + 1×(-167) − 4×(-96) − 1×(-459) = 144 ± 2 kcal/mol

2 LiF + K2Te -> Li2Te + 2 KF
Formation energies (kcal/mol): LiF -148.15; K2Te -82.02; Li2Te -83.11; KF -135.77.
ΔE = 1×(-83.11) + 2×(-135.77) − 2×(-148.15) − 1×(-82.02) ≈ 24 ± 5 kcal/mol

Ga2S3 + 2 YBr3 -> 2 GaBr3 + Y2S3
Formation energies (kcal/mol): Ga2S3 -100; YBr3 -199; GaBr3 -89; Y2S3 -281.
ΔE = 2×(-89) + 1×(-281) − 1×(-100) − 2×(-199) = 39 ± 7 kcal/mol


Relaxed crystal structures (±0.03 eV per atom)

CsSrBr3
Space group Pnma (No. 62), 20 atoms in the conventional cell
Cell: a = 8.393 Å, b = 11.641 Å, c = 8.075 Å
Cs ×4 at 0.4367 0.2500 0.0192; neighbours 9 Br at 3.59–4.60 Å
Sr ×4 at 0.0000 0.0000 0.0000; neighbours 6 Br at 2.99–3.01 Å
Br ×8 at 0.2027 0.0424 0.3009; neighbours 2 Sr at 3.01 Å, 3 Cs at 3.60–4.01 Å
Br ×4 at 0.5166 0.2500 0.5827; neighbours 2 Sr at 2.99 Å, 3 Cs at 3.59–4.60 Å
Volume 197.2 Å³ per formula unit, formation energy -11.57 eV per formula unit

---

CsSrBr3
Space group Cmcm (No. 63), 20 atoms in the conventional cell
Cell: a = 4.489 Å, b = 14.763 Å, c = 11.411 Å
Cs ×4 at 0.5000 0.2525 0.7500; neighbours 9 Br at 3.57–4.61 Å
Sr ×4 at 0.5000 0.0000 0.5000; neighbours 6 Br at 2.99–3.05 Å
Br ×8 at 0.5000 0.3649 0.4537; neighbours 2 Sr at 3.05 Å, 3 Cs at 3.67–3.77 Å
Br ×4 at 0.0000 0.4403 0.7500; neighbours 2 Sr at 2.99 Å, 3 Cs at 3.57–4.61 Å
Volume 189.0 Å³ per formula unit, formation energy -11.59 eV per formula unit

---

Cs3Tb2Br9
Space group R-3c (No. 167), 84 atoms in the conventional cell
Cell: a = 13.519 Å, c = 19.069 Å
Cs ×18 at 0.3288 0.3333 0.0833; neighbours 12 Br at 3.80–3.96 Å
Tb ×12 at 0.3333 0.6667 0.0186; neighbours 6 Br at 2.71–2.89 Å
Br ×36 at 0.5159 0.8419 0.2509; neighbours 1 Tb at 2.71 Å, 4 Cs at 3.80–3.94 Å
Br ×18 at 0.3333 0.5081 0.9167; neighbours 2 Tb at 2.89 Å, 4 Cs at 3.94–3.96 Å
Volume 503.0 Å³ per formula unit, formation energy -30.34 eV per formula unit

---

Cs2TeBr6
Space group Fm-3m (No. 225), 36 atoms in the conventional cell
Cell: a = 10.772 Å
Cs ×8 at 0.2500 0.7500 0.2500; neighbours 12 Br at 3.81 Å
Te ×4 at 0.5000 0.0000 0.0000; neighbours 6 Br at 2.69 Å
Br ×24 at 0.0000 0.0000 0.2501; neighbours 1 Te at 2.69 Å, 4 Cs at 3.81 Å
Volume 312.5 Å³ per formula unit, formation energy -10.95 eV per formula unit

---

CsTiBr3
Space group P6_3/mmc (No. 194), 10 atoms in the conventional cell
Cell: a = 7.555 Å, c = 6.352 Å
Cs ×2 at 0.3333 0.6667 0.7500; neighbours 12 Br at 3.78–3.87 Å
____________
(end of the data)
Layla laughed. "Why a penis and not a vagina?"
He waggled his eyebrows. "Do both, and then you can do a wee cake demonstration on how bairns are made."
Trying not to laugh, she lightly hit his side. "Don't be ridiculous, aye?"
"I still say it'd be a way to liven up the meetings."
She laughed again and then stopped, turned, and put her arms around Chase's neck. "Despite your ridiculousness sometimes, I love you."
His pupils flashed to slits and back. "I love you too, lass. And maybe later, we can do a little demonstration of our own, and I can show you just how much."